'''
# Crystal structures (calculated, ±0.05 eV per atom)

### CH2BN
Space group P-1 (No. 2), 30 atoms in the conventional cell
Cell: a = 4.475 Å, b = 8.529 Å, c = 9.901 Å, α = 107.96 °, β = 92.10 °, γ = 102.82 °
B ×2 at 0.3844 0.1750 0.4277
B ×2 at 0.3087 0.1829 0.9086
B ×2 at 0.0107 0.4958 0.2473
H ×2 at 0.8859 0.5819 0.3356
H ×2 at 0.6108 0.2577 0.5083
H ×2 at 0.2170 0.5765 0.2042
H ×2 at 0.1230 0.1037 0.9628
H ×2 at 0.1893 0.1025 0.4820
H ×2 at 0.2063 0.2742 0.8593
C ×2 at 0.1465 0.3754 0.3141
C ×2 at 0.5844 0.2954 0.0286
C ×2 at 0.4856 0.0394 0.2994
N ×2 at 0.5653 0.9415 0.2088
N ×2 at 0.2503 0.2901 0.3625
N ×2 at 0.7691 0.3793 0.1219
Volume 58.0 Å³ per formula unit, formation energy -0.06 eV per formula unit

### C3H12BN
Space group R3m (No. 160), 51 atoms in the conventional cell
Cell: a = 8.869 Å, c = 5.802 Å
B ×3 at 0.0000 0.0000 0.9211
H ×9 at 0.1790 0.0895 0.3673
H ×18 at 0.2465 0.2235 0.6186
H ×9 at 0.7424 0.2576 0.3150
C ×9 at 0.1806 0.0903 0.5552
N ×3 at 0.0000 0.0000 0.6440
Volume 131.7 Å³ per formula unit, formation energy -2.97 eV per formula unit

### C3H15B5N
Space group P2_1/c (No. 14), 192 atoms in the conventional cell
Cell: a = 8.219 Å, b = 16.292 Å, c = 11.706 Å, β = 100.75 °
B ×4 at 0.1471 0.1720 0.3624
B ×4 at 0.8769 0.8030 0.7931
B ×4 at 0.1179 0.4362 0.8260
B ×4 at 0.9871 0.3622 0.7609
B ×4 at 0.3254 0.1968 0.2986
B ×4 at 0.7120 0.8625 0.8365
B ×4 at 0.7155 0.9575 0.7523
B ×4 at 0.5618 0.6127 0.2225
B ×4 at 0.6776 0.6019 0.1174
B ×4 at 0.9058 0.5884 0.3293
H ×4 at 0.8482 0.8375 0.1514
H ×4 at 0.4928 0.7315 0.4238
H ×4 at 0.0513 0.4163 0.4157
H ×4 at 0.2867 0.0033 0.9706
H ×4 at 0.4159 0.8931 0.7163
H ×4 at 0.6832 0.8710 0.2891
H ×4 at 0.0221 0.8908 0.2328
H ×4 at 0.1565 0.0730 0.6213
H ×4 at 0.6810 0.8496 0.9304
H ×4 at 0.4146 0.5243 0.3673
H ×4 at 0.5910 0.9209 0.0821
H ×4 at 0.7043 0.2474 0.6639
H ×4 at 0.6857 0.4724 0.2729
H ×4 at 0.3381 0.6802 0.5741
H ×4 at 0.7196 0.4217 0.0474
H ×4 at 0.1313 0.9891 0.7793
H ×4 at 0.5751 0.3176 0.9307
H ×4 at 0.1477 0.7065 0.4800
H ×4 at 0.5527 0.1677 0.6312
H ×4 at 0.0795 0.2578 0.1529
H ×4 at 0.0651 0.4911 0.8764
H ×4 at 0.8409 0.1437 0.2536
H ×4 at 0.1656 0.8853 0.5584
H ×4 at 0.1938 0.7478 0.6234
H ×4 at 0.3872 0.0838 0.4796
H ×4 at 0.0206 0.0542 0.0860
H ×4 at 0.8765 0.7892 0.5556
H ×4 at 0.3942 0.2388 0.8240
H ×4 at 0.3501 0.0242 0.6746
H ×4 at 0.8885 0.3517 0.0880
C ×4 at 0.2459 0.7280 0.5491
C ×4 at 0.9134 0.6043 0.6644
C ×4 at 0.3381 0.4769 0.3960
C ×4 at 0.7869 0.3702 0.0196
C ×4 at 0.3962 0.7228 0.9007
C ×4 at 0.7395 0.5689 0.8065
N ×4 at 0.1991 0.4579 0.2994
N ×4 at 0.6723 0.2995 0.9948
Volume 192.5 Å³ per formula unit, formation energy -3.53 eV per formula unit

### C3H30B20N2
Space group P2_12_12_1 (No. 19), 220 atoms in the conventional cell
Cell: a = 10.260 Å, b = 10.692 Å, c = 17.086 Å
B ×4 at 0.2127 0.3106 0.3632
B ×4 at 0.2997 0.3950 0.2990
B ×4 at 0.2195 0.2430 0.2680
B ×4 at 0.0751 0.3083 0.3072
B ×4 at 0.1424 0.4558 0.3364
B ×4 at 0.2643 0.3589 0.1980
B ×4 at 0.0987 0.3006 0.2033
B ×4 at 0.0443 0.4479 0.2509
B ×4 at 0.2066 0.5111 0.2461
B ×4 at 0.1347 0.4442 0.1670
B ×4 at 0.3841 0.3443 0.3769
B ×4 at 0.4803 0.4392 0.3246
B ×4 at 0.4493 0.4631 0.4326
B ×4 at 0.4860 0.2970 0.4475
B ×4 at 0.5255 0.2701 0.3454
B ×4 at 0.5957 0.5200 0.3921
B ×4 at 0.5992 0.4173 0.4761
B ×4 at 0.6525 0.2837 0.4154
B ×4 at 0.6500 0.3806 0.3283
B ×4 at 0.7251 0.4270 0.4113
H ×4 at 0.2609 0.9407 0.4850
H ×4 at 0.3428 0.7490 0.5355
H ×4 at 0.4624 0.8691 0.5320
'''

Give each line before this that contains "conventional".

Space group P-1 (No. 2), 30 atoms in the conventional cell
Space group R3m (No. 160), 51 atoms in the conventional cell
Space group P2_1/c (No. 14), 192 atoms in the conventional cell
Space group P2_12_12_1 (No. 19), 220 atoms in the conventional cell